Biden’s border ‘crackdown’ is all spin

Truth Detector

Well-known member
Biden voters must enjoy being lied to and gaslighted. It is hypocritical for anyone supporting Biden to whine about Trump lies, even though most were not lies but OPINIONS.

Biden’s border ‘crackdown’ is all spin

“Doing nothing is not an option,” President Biden declared of the border crisis Tuesday — after three-plus years when he did far worse than nothing — as he offered up a scheme that still won’t do much.

His new executive order is simply a deceitful press stunt he hopes will shore up his rock-bottom ratings from voters on the crisis.

The order will “allow” the prez to shut down the border when crossings between points of entry top 17,500 over seven consecutive days — a level that permits nearly 1 million illegal entrants a year.

And that’s on top of close to another million or so entering via the countless “legal” pathways he has created without congressional approval, such as his CPBOne scheduling program.

So his new “limits” still mean historic highs of continued border-jumping — double the highest figure under Donald Trump.

Let's recount all the lies in this dullards speech:

“Doing nothing is not an option,”

Yet that is exactly what he, Kamala and Mayorkas have done for almost four years.

He’s repeatedly insisting the border is “secure,” A lie.

He's claimed he has no authority to take any action unless Congress acts: “I’ve done all I can,” Another lie.

Mayorkas delusionally claimed that Trump gutted our immigration system. An incredibly delusional lie.

Thanks for confirming that Trump's plan is nothing but spin.
Maybe the GOP congress should have passed the border bill if they actually wanted something done instead bowing down to -
Trump who happens to be a Rapist!!
Trump isn't President you low IQ dotard. :palm:

Even you own fake chart shows Trump allowed more then 1,000,000 entries per year.

That is even after your chart changes what it is using to create the numbers.
In the Biden years, the chart uses all the encounters while in the Trump years it restricts it to just enforcement actions. But you wouldn't know that because you are just here to spin.
Thanks for confirming that Trump's plan is nothing but spin.
Maybe the GOP congress should have passed the border bill if they actually wanted something done instead bowing down to -
Trump who happens to be a Rapist!!
The congress did pass H. R. 2 which was a much stronger bill.

Biden reversed all of Trump's EO's that protected our border, like remain in Mexico. Ignoring that means you have no morality.

Trump was never convicted of rape. Tara Reid was sexually molested by Biden. She had to flee the country to escape Biden.
The congress did pass H. R. 2 which was a much stronger bill.

Biden reversed all of Trump's EO's that protected our border, like remain in Mexico. Ignoring that means you have no morality.

Trump was never convicted of rape. Tara Reid was sexually molested by Biden. She had to flee the country to escape Biden.
I never said Trump was convicted of rape.

A court found Trump liable for the act of rape as it is commonly understood which makes the following statement true.
Trump is a Rapist!!

Are you saying it is perfectly fine for a man to shove a woman up against the wall, pull down her clothing and insert fingers into her private parts without her consent? Is that rape in your world or not? Do you wish you could act in that fashion?

How was HR 2 a stronger bill? Because it required building a wall but provided no money? Because it required 22,000 new agents but provided no money? HR 2 was hardly a stronger bill. It was a fantasy passed by the GOP that contained almost nothing that was actually workable.
How does a bill passed by the US force every country in the western hemisphere to give US border patrol access to that country's criminal database?
Brandon's new "Crackdown" EXCLUDES,
1. It does not stop the 1500 illegals per day that show it with an appointment on their cellphone app.
2. It does not include the 30,000 migrants per month that are flying directly into the United States per month via a mass parole program the Brandon administration has put in place from Cuba, Haiti, Nicaguara, and Venezuela. Over 450,000 have invaded this country so far through this amnesty program.
3.. Unaccompanied minors and children are not counted in Brandon's phony 2500 illegals per day bullshit promise to the American public.
Even you own fake chart shows Trump allowed more then 1,000,000 entries per year.

Trump didn't "allow" those entries you dishonest leftist hack. But he did try to do something to stop them which the America hating Demnocrats did everything in their power to prevent.

Low IQ leftist hacks should be asking themselves this question; why are the Democrats so determined to allow criminal aliens complete access to our country? But first, you would need character, honesty and morals to be that honest.

That is even after your chart changes what it is using to create the numbers.
In the Biden years, the chart uses all the encounters while in the Trump years it restricts it to just enforcement actions. But you wouldn't know that because you are just here to spin.

All your flailing aside, how long have you been mentally retarded? :palm:
I never said Trump was convicted of rape.

A court found Trump liable for the act of rape as it is commonly understood which makes the following statement true.
Trump is a Rapist!!

There you go again, lying your dumb low IQ head off again. I don't think you can post without lying and looking like triggered mental case.

Trump didn't "allow" those entries you dishonest leftist hack. But he did try to do something to stop them which the America hating Demnocrats did everything in their power to prevent.

-- a data listing --
____________
## Computed proton affinities of Fc1cncc(-c2ccccc2)c1 (gas phase, 298.15 K, machine-learned potential, ±0.6 kcal/mol)

ion formed                atom  proton affinity (kcal/mol)
Fc1c[nH+]cc(-c2ccccc2)c1  N     220.6

-----

Reaction energies, computed (isolated molecules, 298.15 K, ±0.03 eV)

reaction	ΔH (eV)	Gibbs energy of reaction (eV)
C=CC(CC)OC#N + ClCl (chlorine) → C=CC(CCCl)OC#N + Cl (hydrogen chloride)	-1.219	-1.196

-----

Bond strengths (computed, isolated molecules, 298.15 K, ±0.02 eV):

**COC(=O)OCBr**

| bond | radicals formed | bond dissociation enthalpy (eV) |
| --- | --- | --- |
| C-Br | [CH2]OC(=O)OC + bromine atom, [Br] | 2.962 |
| C-O | COC([O])=O + [CH2]Br | 3.769 |
| C-O | methyl radical, [CH3] + [O]C(=O)OCBr | 3.893 |
| C-O | CO[C]=O + [O]CBr | 4.278 |
| C-H | COC(=O)O[CH]Br + hydrogen atom, [H] | 4.337 |
| C-H | [CH2]OC(=O)OCBr + hydrogen atom, [H] | 4.353 |
| C-O | methoxy radical, C[O] + O=[C]OCBr | 4.490 |

**COC(=O)OCC(C)(C)C**

| bond | radicals formed | bond dissociation enthalpy (eV) |
| --- | --- | --- |
| C-O | methyl radical, [CH3] + CC(C)(C)COC([O])=O | 3.799 |
| C-C | [CH2]OC(=O)OC + tert-butyl radical, C[C](C)C | 3.823 |
| C-C | COC(=O)OC[C](C)C + methyl radical, [CH3] | 3.828 |
| C-O | COC([O])=O + [CH2]C(C)(C)C | 3.957 |
| C-H | COC(=O)O[CH]C(C)(C)C + hydrogen atom, [H] | 4.300 |
| C-H | [CH2]OC(=O)OCC(C)(C)C + hydrogen atom, [H] | 4.324 |
| C-O | CO[C]=O + CC(C)(C)C[O] | 4.422 |
| C-O | methoxy radical, C[O] + CC(C)(C)CO[C]=O | 4.435 |
| C-H | [CH2]C(C)(C)COC(=O)OC + hydrogen atom, [H] | 4.455 |

**COC(=O)OCC(C)=O**

| bond | radicals formed | bond dissociation enthalpy (eV) |
| --- | --- | --- |
| C-C | [CH2]OC(=O)OC + acetyl radical, C[C]=O | 3.544 |
| C-O | COC([O])=O + [CH2]C(C)=O | 3.559 |
| C-C | COC(=O)OC[C]=O + methyl radical, [CH3] | 3.709 |
| C-O | methyl radical, [CH3] + CC(=O)COC([O])=O | 3.862 |
| C-H | COC(=O)O[CH]C(C)=O + hydrogen atom, [H] | 3.887 |
| C-H | [CH2]C(=O)COC(=O)OC + hydrogen atom, [H] | 4.180 |
| C-H | [CH2]OC(=O)OCC(C)=O + hydrogen atom, [H] | 4.339 |
| C-O | CO[C]=O + CC(=O)C[O] | 4.387 |
| C-O | methoxy radical, C[O] + CC(=O)CO[C]=O | 4.497 |

**COC(=O)OCC(C)C**

| bond | radicals formed | bond dissociation enthalpy (eV) |
| --- | --- | --- |
| C-O | methyl radical, [CH3] + CC(C)COC([O])=O | 3.801 |
| C-C | [CH2]OC(=O)OC + isopropyl radical, C[CH]C | 3.858 |
| C-C | C[CH]COC(=O)OC + methyl radical, [CH3] | 3.882 |
| C-O | COC([O])=O + [CH2]C(C)C | 3.931 |
| C-H | COC(=O)OC[C](C)C + hydrogen atom, [H] | 4.232 |
| C-H | COC(=O)O[CH]C(C)C + hydrogen atom, [H] | 4.283 |
| C-H | [CH2]OC(=O)OCC(C)C + hydrogen atom, [H] | 4.324 |
| C-H | [CH2]C(C)COC(=O)OC + hydrogen atom, [H] | 4.421 |
| C-O | methoxy radical, C[O] + CC(C)CO[C]=O | 4.433 |
| C-O | CO[C]=O + CC(C)C[O] | 4.441 |

**COC(=O)OCC(F)F**

| bond | radicals formed | bond dissociation enthalpy (eV) |
| --- | --- | --- |
| C-O | COC([O])=O + [CH2]C(F)F | 3.855 |
| C-O | methyl radical, [CH3] + [O]C(=O)OCC(F)F | 3.885 |
| C-C | [CH2]OC(=O)OC + F[CH]F | 4.028 |
| C-H | COC(=O)O[CH]C(F)F + hydrogen atom, [H] | 4.334 |
| C-H | [CH2]OC(=O)OCC(F)F + hydrogen atom, [H] | 4.348 |
| C-O | CO[C]=O + [O]CC(F)F | 4.435 |
| C-H | COC(=O)OC[C](F)F + hydrogen atom, [H] | 4.448 |
| C-O | methoxy radical, C[O] + O=[C]OCC(F)F | 4.508 |
| C-F | COC(=O)OC[CH]F + fluorine atom, [F] | 5.174 |

**COC(=O)OCC1CCC1**

| bond | radicals formed | bond dissociation enthalpy (eV) |
| --- | --- | --- |
____________

Low IQ leftist hacks should be asking themselves this question; why are the Democrats so determined to allow criminal aliens complete access to our country? But first, you would need character, honesty and morals to be that honest.

All your flailing aside, how long have you been mentally retarded? :palm:
Love your logic. The President doesn't allow entry into the US unless you decide the President does allow entry into the US.

Poopiehead once again tries to prove he is one of the stupidest people here.
There you go again, lying your dumb low IQ head off again. I don't think you can post without lying and looking like triggered mental case.

I must be lying because I can actually link to the court ruling that confirms -

Trump is a Rapist!!

The finding that Ms.
Carroll failed to prove that she was “raped” within the meaning of the New York Penal Law does
not mean that she failed to prove that Mr. Trump “raped” her as many people commonly understand
the word “rape.” Indeed, as the evidence at trial recounted below makes clear, the jury found that
Mr. Trump in fact did exactly that.

Everyone can say it because the jury found it to be true and the judge confirmed it.
Trump is a Rapist!!

Your denial of facts shows that it is you with the low IQ lying your head off again, Poopiehead. (Your round head not lying on the ground but must still be up the butt of that cow in your avatar.)
Biden voters must enjoy being lied to and gaslighted. It is hypocritical for anyone supporting Biden to whine about Trump lies, even though most were not lies but OPINIONS.

Biden’s border ‘crackdown’ is all spin

“Doing nothing is not an option,” President Biden declared of the border crisis Tuesday — after three-plus years when he did far worse than nothing — as he offered up a scheme that still won’t do much.

His new executive order is simply a deceitful press stunt he hopes will shore up his rock-bottom ratings from voters on the crisis.

The order will “allow” the prez to shut down the border when crossings between points of entry top 17,500 over seven consecutive days — a level that permits nearly 1 million illegal entrants a year.

And that’s on top of close to another million or so entering via the countless “legal” pathways he has created without congressional approval, such as his CPBOne scheduling program.

So his new “limits” still mean historic highs of continued border-jumping — double the highest figure under Donald Trump.

It only took the idiot biden 3+ years to FINALLY do something, anything about the border. I thought the kamal was supposed to fix the problem? Maybe she did "fix" it by leftist standards.
Haven't seen a link. Haven't seen one to your brain either.
Your denial is so cute. If you close your eyes, do you think no one can see you?
I must be lying because I can actually link to the court ruling that confirms -

Trump is a Rapist!!

The finding that Ms.
Carroll failed to prove that she was “raped” within the meaning of the New York Penal Law does
not mean that she failed to prove that Mr. Trump “raped” her as many people commonly understand
the word “rape.” Indeed, as the evidence at trial recounted below makes clear, the jury found that
Mr. Trump in fact did exactly that.

Everyone can say it because the jury found it to be true and the judge confirmed it.
Trump is a Rapist!!

Your denial of facts shows that it is you with the low IQ lying your head off again, Poopiehead. (Your round head not lying on the ground but must still be up the butt of that cow in your avatar.)
It seems you can't see the link everyone else can see.

Let me do it a few more times to see if you can see it now.

This is the link that shows that it has been factually decided in a court based on evidence that
Trump is a Rapist!!
It only took the idiot biden 3+ years to FINALLY do something, anything about the border. I thought the kamal was supposed to fix the problem? Maybe she did "fix" it by leftist standards.

Yet, he didn't do anything. His EO is feckless and does NOTHING to slow the massive illegal and destructive invasion we are witnessing on the Southern border.